If you're new here, for some context, you could read this or this. You should definitely read this.
Well, we went out with a whimper, not a bang. And maybe that's a good thing. It's a good thing because this project shouldn't have ever been a big deal in the first place. For thousands of years, people got their food (sometimes more easily than others), cooked it at home, ate it together, lather, rinse, repeat. Even Julia Child, in all her brilliance, didn't take off from the start. In the '50s and '60s, housewifery and homemaking had become such drudgery that many home cooks had turned to packaged, boxed convenience food. She had to convince home cooks that they could do better even in their own homes. But whatever its incarnation, most food was still being cooked at home.
Not anymore. There's so much quick, easy food available that your mind almost automatically defaults to running by the Sonic or picking up the phone to order pizza. Intentional or healthy eating only means choosing Jason's Deli or Subway rather than the alternative. And we were regular, if not habitual offenders. I was always turning over new leaves -- ordering/buying fresh food/ making meal plans -- always with the best of intentions. Mondays usually worked out, Tuesdays were iffy, and by Wednesday, we were off the rails. Week after week. And it wasn't until I stopped working that I could see the pattern. Good intentions on Monday, rotten chard by Friday.
Let me say up front that the project we undertook and the lifestyle it has grown into would have been exponentially more difficult if I were working full time. I volunteer quite a bit, am active in my community, and am physically active almost every day, but I still do have the time to grow food, shop for food, prep food, and cook food, all in the same day (except for the growing, of course). There's no way I could have so rigidly kept to the project while working a full-time and stressful job like teaching.
But I wasn't working, so the project began with the intent to decrease our retail food footprint and increase our home food footprint. And we did. It was really hard at first.
Harder for some than for others, but definitely something we had to work at, to think about,
to find our way around. But somewhere along the way, and I couldn't tell you where or when, it just got easier. Maybe not even easier, going out just wasn't what we did. At some point, I didn't really have to think so much about it, to fight the urge to pull into every Sonic I saw, to dream about orange-peel beef, to obsess over the perfection of every cooked item.
Pasted in at this point: calculated results
/*
Crystal structures (calculated, ±0.05 eV/atom)

### SmNi2As2
Space group P4/nmm (No. 129), 10 atoms in the conventional cell, origin choice 2
Cell: a = 4.152 Å, c = 9.340 Å
Sm ×2 at 0.7500 0.7500 0.2487; neighbours 9 Ni at 3.12–3.46 Å, 9 As at 3.13–3.54 Å, 4 Sm at 4.15 Å
Ni ×2 at 0.7500 0.2500 0.0000; neighbours 4 As at 2.41 Å, 4 Ni at 2.94 Å, 4 Sm at 3.12 Å
Ni ×2 at 0.7500 0.7500 0.6187; neighbours 5 As at 2.34 Å, 5 Sm at 3.19–3.46 Å
As ×2 at 0.7500 0.2500 0.5000; neighbours 4 Ni at 2.35 Å, 4 Sm at 3.13 Å
As ×2 at 0.7500 0.7500 0.8693; neighbours 5 Ni at 2.34–2.41 Å, 5 Sm at 3.14–3.54 Å
Volume 80.5 Å³ per formula unit, formation energy -0.936 eV/atom
Same arrangement of atoms: CePt2Si2, CeIr2Ge2, PrNi2As2, NdNi2As2

---

### Sm6Ni20As13
Space group P-6 (No. 174), 39 atoms in the conventional cell
Cell: a = 13.110 Å, c = 3.884 Å
Sm ×3 at 0.5195 0.1362 0.0000; neighbours 8 As at 2.98–3.89 Å, 10 Ni at 3.03–3.23 Å, 4 Sm at 3.88–4.03 Å
Sm ×3 at 0.0539 0.8544 0.5000; neighbours 8 As at 2.95–3.83 Å, 10 Ni at 3.04–3.66 Å, 4 Sm at 3.88–4.06 Å
Ni ×3 at 0.4215 0.8647 0.0000; neighbours 4 As at 2.25–2.41 Å, 7 Ni at 2.52–2.81 Å, 1 Sm at 3.12 Å
Ni ×1 at 0.6667 0.3333 0.5000; neighbours 3 As at 2.32 Å, 6 Sm at 3.03 Å
Ni ×3 at 0.2512 0.7326 0.5000; neighbours 5 As at 2.42–2.67 Å, 9 Ni at 2.65–3.02 Å, 1 Sm at 3.66 Å
Ni ×1 at 0.0000 0.0000 0.0000; neighbours 3 As at 2.31 Å, 6 Sm at 3.04 Å
Ni ×3 at 0.7468 0.1020 0.0000; neighbours 4 As at 2.37–2.39 Å, 4 Ni at 2.78–2.80 Å, 4 Sm at 3.14–3.23 Å
Ni ×3 at 0.5767 0.9807 0.5000; neighbours 4 As at 2.39–2.41 Å, 5 Ni at 2.65–2.78 Å, 3 Sm at 3.17–3.18 Å
Ni ×3 at 0.7707 0.6885 0.5000; neighbours 4 As at 2.36–2.40 Å, 4 Ni at 2.77–2.80 Å, 4 Sm at 3.13–3.23 Å
Ni ×3 at 0.2577 0.9123 0.0000; neighbours 4 As at 2.35–2.40 Å, 5 Ni at 2.52–3.02 Å, 3 Sm at 3.08–3.21 Å
As ×3 at 0.7175 0.1875 0.5000; neighbours 5 Ni at 2.32–2.40 Å, 5 Sm at 3.02–3.83 Å
As ×3 at 0.3772 0.9440 0.5000; neighbours 7 Ni at 2.36–2.42 Å, 3 Sm at 2.98–3.79 Å
As ×3 at 0.8576 0.8034 0.0000; neighbours 5 Ni at 2.31–2.39 Å, 5 Sm at 3.02–3.81 Å
As ×3 at 0.1035 0.7153 0.0000; neighbours 7 Ni at 2.32–2.67 Å, 3 Sm at 2.95–3.89 Å
As ×1 at 0.3333 0.6667 0.0000; neighbours 9 Ni at 2.25–2.57 Å
Volume 578.1 Å³ per formula unit, formation energy -0.805 eV/atom
Same arrangement of atoms: Ce6Ni20P13, Pr6Ni20P13

---

### Tb2NiAs2
Space group P6_3/mmc (No. 194), 10 atoms in the conventional cell
Cell: a = 4.087 Å, c = 14.130 Å
Tb ×4 at 0.6667 0.3333 0.8828; neighbours 6 As at 2.88–3.02 Å, 3 Ni at 3.02 Å, 10 Tb at 3.75–4.09 Å
Ni ×2 at 0.0000 0.0000 0.7500; neighbours 3 As at 2.36 Å, 6 Tb at 3.02 Å
As ×2 at 0.0000 0.0000 0.0000; neighbours 6 Tb at 2.88 Å
As ×2 at 0.6667 0.3333 0.2500; neighbours 3 Ni at 2.36 Å, 6 Tb at 3.02 Å
Volume 102.2 Å³ per formula unit, formation energy -1.412 eV/atom
Same arrangement of atoms: Dy2NiAs2, Zr2NiP2, Er2NiAs2

---

### Tb2Ni12As7
Space group P-6 (No. 174), 21 atoms in the conventional cell
Cell: a = 9.338 Å, c = 3.786 Å
Tb ×1 at 0.3333 0.6667 0.0000; neighbours 6 As at 2.96 Å, 12 Ni at 3.12–3.26 Å, 2 Tb at 3.79 Å
Tb ×1 at 0.6667 0.3333 0.5000; neighbours 9 As at 2.95–3.85 Å, 12 Ni at 3.05–3.68 Å, 2 Tb at 3.79 Å
Ni ×3 at 0.3782 0.4267 0.5000; neighbours 4 As at 2.35–2.41 Å, 5 Ni at 2.65–2.72 Å, 3 Tb at 3.12–3.22 Å
Ni ×3 at 0.4371 0.0564 0.0000; neighbours 4 As at 2.32–2.39 Å, 5 Ni at 2.55–2.99 Å, 3 Tb at 3.05–3.26 Å
Ni ×3 at 0.2119 0.0966 0.5000; neighbours 5 As at 2.43–2.61 Å, 9 Ni at 2.67–2.99 Å, 1 Tb at 3.68 Å
*/
It just became not
a thing. Some nights I had wine and microwave nachos. Actually, many nights I had wine and microwave nachos. But I had control over the quality of the cheese, the amount of salt in the chips, and with my own homemade salsa and an apple, it made a pretty satisfying meal for one. Somewhere along the way, I became okay with the idea that this project didn't have to be about presenting three-course, five-star meals every night. Clearly, I didn't. Sandwiches, pick-ups and leftovers featured heavily in the QC rotation. What eventually began to matter more (to me, at least) was an intentionality to our eating. We knew where it came from and what was in it. Period. If that's where you start, it's pretty easy.
The Project By the Numbers:
Days on the Project: 329
Dishwasher total: 353
QC entries: 280
Next comes a table of results. The page continues afterwards.
/*
Relaxed crystal structures (calculated, from a machine-learned potential, ±1.2 kcal/mol per atom)

### YSeO3
Space group P2_1/c (No. 14), 40 atoms in the conventional cell
Cell: a = 5.887 Å, b = 12.235 Å, c = 8.860 Å, β = 105.46 °
Y ×4 at 0.2583 0.5631 0.5826; neighbours 7 O at 2.15–2.44 Å
Y ×4 at 0.1407 0.2448 0.6612; neighbours 6 O at 2.08–2.46 Å
Se ×4 at 0.4507 0.8413 0.4789; neighbours 3 O at 1.69–1.71 Å
Se ×4 at 0.1394 0.9891 0.6809; neighbours 2 O at 1.76–1.78 Å
O ×4 at 0.5248 0.1802 0.7053; neighbours 1 Se at 1.70 Å, 2 Y at 2.33–2.44 Å
O ×4 at 0.3686 0.9837 0.8549; neighbours 1 Se at 1.76 Å, 2 Y at 2.33–2.35 Å
O ×4 at 0.2907 0.2776 0.9289; neighbours 1 Se at 1.71 Å, 2 Y at 2.33–2.46 Å
O ×4 at 0.2475 0.7531 0.9909; neighbours 1 Se at 1.69 Å, 2 Y at 2.33–2.39 Å
O ×4 at 0.0947 0.4057 0.5836; neighbours 3 Y at 2.08–2.24 Å
O ×4 at 0.0479 0.5918 0.7744; neighbours 1 Se at 1.78 Å, 2 Y at 2.32–2.38 Å
Volume 76.9 Å³ per formula unit, formation energy -275 kcal/mol

---

### Mg4Si3
Space group P1 (No. 1), 14 atoms in the conventional cell
Cell: a = 5.079 Å, b = 6.776 Å, c = 7.975 Å, α = 94.09 °, β = 91.83 °, γ = 100.35 °
Mg ×1 at 0.5233 0.1641 0.4868; neighbours 5 Si at 2.71–3.01 Å, 5 Mg at 2.96–3.52 Å
Mg ×1 at 0.8126 0.0977 0.8046; neighbours 5 Si at 2.70–3.08 Å, 6 Mg at 2.98–3.31 Å
Mg ×1 at 0.6015 0.7606 0.0390; neighbours 4 Si at 2.76–2.90 Å, 6 Mg at 3.08–3.52 Å
Mg ×1 at 0.0447 0.5233 0.9196; neighbours 4 Si at 2.70–2.97 Å, 7 Mg at 2.93–3.46 Å
Mg ×1 at 0.6846 0.6879 0.5991; neighbours 5 Si at 2.71–2.88 Å, 5 Mg at 3.02–3.46 Å
Mg ×1 at 0.1327 0.4291 0.5643; neighbours 4 Si at 2.76–2.91 Å, 8 Mg at 2.93–3.30 Å
Mg ×1 at 0.0646 0.7070 0.2811; neighbours 4 Si at 2.68–3.01 Å, 6 Mg at 3.05–3.37 Å
Mg ×1 at 0.9957 0.2175 0.2065; neighbours 5 Si at 2.69–2.89 Å, 7 Mg at 3.10–3.52 Å
Si ×1 at 0.5073 0.2257 0.0703; neighbours 3 Si at 2.42–2.50 Å, 3 Mg at 2.69–2.84 Å
Si ×1 at 0.9907 0.0194 0.4889; neighbours 1 Si at 2.52 Å, 7 Mg at 2.68–2.76 Å
Si ×1 at 0.1493 0.9259 0.9900; neighbours 2 Si at 2.44–2.50 Å, 6 Mg at 2.70–2.86 Å
Si ×1 at 0.5132 0.3968 0.8139; neighbours 1 Si at 2.42 Å, 7 Mg at 2.74–2.96 Å
Si ×1 at 0.2378 0.8478 0.6967; neighbours 2 Si at 2.44–2.52 Å, 6 Mg at 2.79–3.08 Å
Si ×1 at 0.4917 0.4971 0.2891; neighbours 1 Si at 2.46 Å, 7 Mg at 2.77–3.01 Å
Volume 134.5 Å³ per formula unit, formation energy 8 kcal/mol

---

### DyAlO3
Space group Pm-3m (No. 221), 5 atoms in the conventional cell
Cell: a = 3.669 Å
Dy ×1 at 0.0000 0.0000 0.0000; neighbours 12 O at 2.59 Å
Al ×1 at 0.5000 0.5000 0.5000; neighbours 6 O at 1.83 Å
O ×3 at 0.5000 0.5000 0.0000; neighbours 2 Al at 1.83 Å, 4 Dy at 2.59 Å
Volume 49.4 Å³ per formula unit, formation energy -419 kcal/mol
Same arrangement of atoms: GdZrO3, ErAlO3, DySnO3, TlMnCl3

---

### Sr3P4
Space group Fdd2 (No. 43), 56 atoms in the conventional cell
Cell: a = 14.209 Å, b = 17.243 Å, c = 5.803 Å
Sr ×16 at 0.5017 0.8316 0.2475; neighbours 8 P at 3.05–3.22 Å, 8 Sr at 4.04–4.13 Å
Sr ×8 at 0.7500 0.7500 0.5048; neighbours 8 P at 3.01–3.24 Å, 8 Sr at 4.07–4.13 Å
P ×16 at 0.6688 0.7506 0.0039; neighbours 2 P at 2.24–2.31 Å, 6 Sr at 3.10–3.18 Å
P ×16 at 0.9088 0.6723 0.7577; neighbours 1 P at 2.24 Å, 6 Sr at 3.01–3.24 Å
Volume 177.7 Å³ per formula unit, formation energy -177 kcal/mol
*/
Percent of time we ate pickups or leftovers: approximately 25-30
Money saved: My estimate is that we saved about 1/3 of our total food bill over the previous year. My dear friend DD suggested a money saved total along with the Daily Dish, but T and I couldn't ever find a way to calculate it given the multiple variables, such as we were spending much less on restaurant food but much more on groceries, the quality of the groceries was probably better because I was cooking everything from scratch which added value to each meal but cost more, etc. And honestly, I really hate math.
The girls have adjusted about like you'd expect. G still eats out more than the rest of us - she goes out to see friends, have study groups, and generally likes fast food more than we do. With her drivers license in the summer came the privilege to make her own decisions. Does she always make the ones I'd choose for her? No. But she is armed with knowledge and control over what she does choose. S has always loved the project because no one loves her mama's cooking like that one. She has always had a better palate, and I think, a tenderer tummy. She doesn't feel well when she eats crap, so her poor choices often come with more physical consequences that her sister's. Transition is not her issue. And T has been a trooper. It squeezed my heart a little today when, at the arrival of some little gratin dishes for baked eggs, he asked how to make them so he could try them when he's away. Sniff! My thinking is that the project may appeal to him more from the financial aspect, but he appreciates good food as well, so that's a win-win.
We've just returned from our long-awaited Christmas trip to Germany and France (the one we were saving for when we started this thing), and I was absolutely blown away by the cost of a dinner out in Europe. These were not super-fancy places but weren't fast food by any stretch, but each one cost anywhere from 80-100 euros for a family of four (with wine, duh), which is about $104-130US. A regular, good quality meal (and let me tell you, they were delicious) was still about twice what we'd expect to pay here. From what I can glean, there are two reasons for this: one, the French expect high quality dining everywhere, so they are willing to pay a higher premium for quality meat, fresh and local produce, etc., and secondly, the French don't eat out much. Some of this is because they have access to the most wonderful bread, cheese, meat, and produce on almost every street corner (bakeries) and certainly in every neighborhood (markets, butchers, etc.). They're starting with ingredients that make it much easier to prepare quality food at home.
They also eat out like I think we all should be. They eat out for truly special occasions. Not twice a week, or even weekly. So, their per-meal costs over the course of a week or a month can handle the higher price of eating out because they do it so much less than we do. This, I think, is changing considering that on the Avenue des Talles, I saw a gorgeous, model-thin woman wearing an impossibly chic outfit and carrying a GIGANTIC Louis Vuitton bag with another in a LV shopping bag, holding a cake box. Perched on top of the cake box, carried by this iteration of La Belle France, was a big, ole brown sack from Mickey D's. Quel horreur! And so it goes.
Back here at home, we've settled back into our routine. I'll tell you that I did run into the Sonic last week (riddled with jet lag) and ordered a grilled cheese, a tiny tator tots, and a soda. It was fine. It was even pretty good, but it just doesn't hold the fascination that it once did. I'd been out for five hours on a measly breakfast, and it was all that was close. Could I have made a better choice? Maybe, but I knew what my choices were, and I chose Sonic. Intentional, and reasoned. And it was fine. But I haven't been back. We may start to eat out more than we have - I don't know. T and I didn't use our date exemption as much as we'd have liked, and there is something to the French way of making a dinner out something special rather than Plan B on a bad day. To be honest, I'm not really sure what eating out looks like post-project. We'll just have to see. I'm going to continue to QC, if only to keep myself honest.
When the kids started school this week, we shifted without discussion or discomfort right back into our pattern - meal plan, shopping, dinner at home. We've made it an entire week without wanting to fall back into our old ways. Maybe the true test wasn't if we could be successful while we were on the project. Maybe the test is if we can be successful when we're off it. I think I survived the first test well. Tuesday's planned meal was roast chicken, which I had pulled out of the freezer Sunday thinking it would thaw. That sucker was FROZEN SOLID Tuesday afternoon. In the past, that would have been the most satisfying excuse to grab some take-out or head to Jason's Deli. It wasn't until Wednesday morning that I realized that I hadn't even thought to go out. I just grabbed some of my own chili (approaching its way-too-long-in-the-freezer date), thawed it, boiled the hotdogs I'd bought for S's sleepover the previous weekend, and roasted the cauliflower like I had planned. It was a little weird - chili dogs and roasted cauliflower - but I knew where it came from and what was in it.
I'll call that progress.